[Input]
+++
## Tautomers (computed, isolated molecules, 298.15 K, ±0.013 to 0.03 eV)

| tautomer A | tautomer B | ΔH (A to B) (eV) | ΔG (A to B) (eV) | B at equilibrium (%) |
| --- | --- | --- | --- | --- |
| Sc1nc(C2CC2)c[nH]1 | Sc1ncc(C2CC2)[nH]1 | -0.009 | -0.003 | 53 |
| Sc1nc(C2CC2)c[nH]1 | S=c1[nH]cc(C2CC2)[nH]1 | -0.312 | -0.263 | >99 |
| Sc1nc(Cl)c[nH]1 | S=c1[nH]cc(Cl)[nH]1 | -0.146 | -0.100 | 98 |
| Sc1nc(Cl)c[nH]1 | Sc1ncc(Cl)[nH]1 | 0.077 | 0.080 | 4 |
| Sc1ncc[nH]1 | S=c1[nH]cc[nH]1 | -0.271 | -0.208 | >99 |
| c1ccc(-c2c[nH]c(-c3ccccc3)n2)cc1 | c1ccc(-c2cnc(-c3ccccc3)[nH]2)cc1 | 0.038 | 0.037 | 19 |
| c1ccc(-c2c[nH]cn2)cc1 | c1ccc(-c2cnc[nH]2)cc1 | 0.049 | 0.044 | 15 |
| c1ccc(Cc2c[nH]c(C3CC3)n2)cc1 | c1ccc(Cc2cnc(C3CC3)[nH]2)cc1 | 0.031 | 0.033 | 21 |
| c1ccc(Cc2nc(C3CC3)c[nH]2)cc1 | C(=C1NC=C(C2CC2)N1)c1ccccc1 | 0.981 | 0.977 | <1 |
| c1ccc(Cc2nc(C3CC3)c[nH]2)cc1 | c1ccc(Cc2ncc(C3CC3)[nH]2)cc1 | 0.069 | 0.063 | 8 |
| c1nc(C2CC2)c[nH]1 | c1ncc(C2CC2)[nH]1 | -0.017 | -0.020 | 68 |

* * *

**Conformers of CO[C@@H]1C[C@H](SCS(N)(=O)=O)C[C@H]1Br, calculated (isolated molecules, atoms numbered as in the SMILES, hydrogens last, ±0.1 kcal/mol)**

| conformer | shape | relative energy (kcal/mol) |
| --- | --- | --- |
| 1 | C1-O2-C3-C4 -80°; C4-C5-S6-C7 64°; C5-S6-C7-S8 76°; S6-C7-S8-N9 54°; C7-S8-N9-H24 -60° | 0.00 |
| 2 | C1-O2-C3-C4 -164°; C4-C5-S6-C7 166°; C5-S6-C7-S8 -84°; S6-C7-S8-N9 -61°; C7-S8-N9-H24 101° | 0.10 |
| 3 | C1-O2-C3-C4 -173°; C4-C5-S6-C7 36°; C5-S6-C7-S8 72°; S6-C7-S8-N9 63°; C7-S8-N9-H24 -102° | 0.65 |
| 4 | C1-O2-C3-C4 -164°; C4-C5-S6-C7 56°; C5-S6-C7-S8 73°; S6-C7-S8-N9 179°; C7-S8-N9-H24 -118° | 1.29 |
| 5 | C1-O2-C3-C4 -163°; C4-C5-S6-C7 169°; C5-S6-C7-S8 -83°; S6-C7-S8-N9 179°; C7-S8-N9-H24 119° | 1.38 |
+++

[To do]
Copy the lines above from the one with "S=c1[nH]cc(Cl)[nH]1" on.

[Result]
| Sc1nc(Cl)c[nH]1 | S=c1[nH]cc(Cl)[nH]1 | -0.146 | -0.100 | 98 |
| Sc1nc(Cl)c[nH]1 | Sc1ncc(Cl)[nH]1 | 0.077 | 0.080 | 4 |
| Sc1ncc[nH]1 | S=c1[nH]cc[nH]1 | -0.271 | -0.208 | >99 |
| c1ccc(-c2c[nH]c(-c3ccccc3)n2)cc1 | c1ccc(-c2cnc(-c3ccccc3)[nH]2)cc1 | 0.038 | 0.037 | 19 |
| c1ccc(-c2c[nH]cn2)cc1 | c1ccc(-c2cnc[nH]2)cc1 | 0.049 | 0.044 | 15 |
| c1ccc(Cc2c[nH]c(C3CC3)n2)cc1 | c1ccc(Cc2cnc(C3CC3)[nH]2)cc1 | 0.031 | 0.033 | 21 |
| c1ccc(Cc2nc(C3CC3)c[nH]2)cc1 | C(=C1NC=C(C2CC2)N1)c1ccccc1 | 0.981 | 0.977 | <1 |
| c1ccc(Cc2nc(C3CC3)c[nH]2)cc1 | c1ccc(Cc2ncc(C3CC3)[nH]2)cc1 | 0.069 | 0.063 | 8 |
| c1nc(C2CC2)c[nH]1 | c1ncc(C2CC2)[nH]1 | -0.017 | -0.020 | 68 |

* * *

**Conformers of CO[C@@H]1C[C@H](SCS(N)(=O)=O)C[C@H]1Br, calculated (isolated molecules, atoms numbered as in the SMILES, hydrogens last, ±0.1 kcal/mol)**

| conformer | shape | relative energy (kcal/mol) |
| --- | --- | --- |
| 1 | C1-O2-C3-C4 -80°; C4-C5-S6-C7 64°; C5-S6-C7-S8 76°; S6-C7-S8-N9 54°; C7-S8-N9-H24 -60° | 0.00 |
| 2 | C1-O2-C3-C4 -164°; C4-C5-S6-C7 166°; C5-S6-C7-S8 -84°; S6-C7-S8-N9 -61°; C7-S8-N9-H24 101° | 0.10 |
| 3 | C1-O2-C3-C4 -173°; C4-C5-S6-C7 36°; C5-S6-C7-S8 72°; S6-C7-S8-N9 63°; C7-S8-N9-H24 -102° | 0.65 |
| 4 | C1-O2-C3-C4 -164°; C4-C5-S6-C7 56°; C5-S6-C7-S8 73°; S6-C7-S8-N9 179°; C7-S8-N9-H24 -118° | 1.29 |
| 5 | C1-O2-C3-C4 -163°; C4-C5-S6-C7 169°; C5-S6-C7-S8 -83°; S6-C7-S8-N9 179°; C7-S8-N9-H24 119° | 1.38 |

Cboe to launch daily expiries for Russell 2000 index options

Cboe Global Markets, Inc., has announced it is enhancing its offerings in the Russell 2000 Index options suite.

Starting January 8, 2024, Cboe plans to introduce Tuesday and Thursday-expiring options for both the Russell 2000 Index weekly (RUTW) and Mini-Russell 2000 Index weekly (MRUT) options.

This expansion allows Cboe to provide investors with options expirations every trading day of the week, a move reflecting the growing demand for versatile and short-dated index options.

Russell 2000 Index: a prime benchmark for U.S. small-cap equities

The Russell 2000 Index, renowned as a prime benchmark for U.S. small-cap equities, will gain additional layers of flexibility and precision with the introduction of these new expiries. Investors will have the opportunity to manage their small-cap U.S. equity exposures and execute targeted strategies with more control and accuracy, particularly around key market events.

Shawn Creighton, Director of Index Derivatives Solutions at FTSE Russell, highlighted the collaborative efforts of FTSE Russell and Cboe in meeting market needs. “FTSE Russell and Cboe share a deep commitment to delivering innovative solutions that meet the evolving needs of the marketplace.

“We are excited to continue building on our successful relationship and leverage FTSE Russell’s position as a leading global index provider and Cboe’s deep expertise in derivatives trading to facilitate more tradeable products and investment opportunities tied to the Russell 2000 Index – the world’s most comprehensive and precise measure of the small-cap segment of the U.S. equities market.”

“Investors are using short-dated index options for a variety of trading strategies”

Catherine Clay, Cboe’s Executive Vice President and Global Head of Derivatives, noted the growing demand for more granular expiries as trading strategies evolve to become more tactical and as the average time to expiry shortens. “Investors are becoming increasingly sophisticated and are using short-dated index options for a variety of trading strategies. As evidenced by the sustained volume growth over the past couple of years, short-dated index options have become an indispensable tool for hedging, risk management, and income generation among a diverse base of market participants. As trading strategies become more tactical and average time to expiry trend shorter, our clients are seeking even more granular expiries. We’re excited to continue collaborating with FTSE Russell to offer daily expiries for the Russell 2000 Index options suite and expand our customers’ abilities to trade short-dated strategies across additional new products.”

The addition of these new expiries is in response to a significant uptick in U.S. options trading volumes, which are projected to surpass previous records. Notably, short-dated U.S. index options have seen a surge in popularity among both retail and institutional investors.

Short-term options represent 36% of US index options flow

According to Cboe data, options contracts with expirations of one day or less represented about 36% of total U.S. index options flow in 2023, a considerable increase from 15% in 2020. Within the Russell 2000 Index options complex, these short-dated contracts accounted for 17% of overall volumes in 2023.

The RUTW and MRUT options are European-style, meaning they cannot be exercised early, and are cash-settled at expiration with a P.M. settlement. The MRUT options, mirroring the RUTW options, are smaller in size, being 1/10th of the standard RUTW options, offering a more cost-effective way for small-cap equity trading strategies.

These options are exclusively listed on Cboe’s options exchanges. In 2023, a total of 15.2 million RUT options contracts were traded, with an average daily volume of 63,000 contracts, representing approximately $11 billion in average daily notional value, a 39% increase from the previous year. The new Tuesday and Thursday expiries will complement Cboe’s existing range of Weeklys, end-of-month, and quarterly RUTW and MRUT options, further diversifying their product suite and catering to the dynamic needs of investors in the small-cap U.S. equities market.
